**Material**
+++
Conformers of C=CC(=O)[C@@H]1CCN(P(C)C)C[C@H]1C (calculated, gas phase, atoms numbered as in the SMILES, hydrogens last, machine-learned potential, ±0.1 kcal/mol):

conformer	shape	ΔE (kcal/mol)
1	C1-C2-C3-O4 179°; C2-C3-C5-C6 -83°; C7-N8-P9-C10 102°; C3 on C5 equatorial; P9 on N8 equatorial; C14 on C13 equatorial	0.00
2	C1-C2-C3-O4 -3°; C2-C3-C5-C6 66°; C7-N8-P9-C10 -62°; C3 on C5 equatorial; P9 on N8 equatorial; C14 on C13 equatorial	0.68
3	C1-C2-C3-O4 5°; C2-C3-C5-C6 -170°; C7-N8-P9-C10 -39°; C3 on C5 axial; P9 on N8 equatorial; C14 on C13 axial	1.63
4	C1-C2-C3-O4 -1°; C2-C3-C5-C6 64°; C7-N8-P9-C10 -167°; C3 on C5 equatorial; P9 on N8 equatorial; C14 on C13 equatorial	3.83
5	C1-C2-C3-O4 8°; C2-C3-C5-C6 -171°; C7-N8-P9-C10 66°; C3 on C5 axial; P9 on N8 equatorial; C14 on C13 axial	5.07
+++

**Request**
How many lines further up contain "kcal"?

**Reply**
2

class CollectionModify implements Executable, CrudOperationBindable, CrudOperationLimitable, CrudOperationSkippable, CrudOperationSortable (View source)
Class CollectionModify
Add an element to a document's field, as multiple elements of a field are represented as an array. Unlike arrayInsert(), arrayAppend() always appends the new element at the end of the array, whereas arrayInsert() can define the location.
Add an element to a document's field, as multiple elements of a field are represented as an array. Unlike arrayAppend(), arrayInsert() allows you to specify where the new element is inserted by defining which item it is after, whereas arrayAppend() always appends the new element at the end of the array.
Bind a parameter to the placeholder in the search condition of the modify operation.
The execute method is required to send the CRUD operation request to the MySQL server.
Limit the number of documents modified by this operation. Optionally combine with skip() to define an offset value.
Takes a patch object and applies it on one or more documents, and can update multiple document properties.
Replace (update) a given field value with a new one.
Sets or updates attributes on documents in a collection.
Skip the first N elements that would otherwise be returned by a find operation. If the number of elements skipped is larger than the size of the result set, then the find operation returns an empty set.
Sort the result set by the field selected in the sort_expr argument. The allowed orders are ASC (Ascending) or DESC (Descending). This operation is equivalent to the 'ORDER BY' SQL operation and it follows the same set of rules.
Removes attributes from documents in a collection.
arrayAppend(string $collection_field, string $expression_or_literal)
Add an element to a document's field, as multiple elements of a field are represented as an array. Unlike arrayInsert(), arrayAppend() always appends the new element at the end of the array, whereas arrayInsert() can define the location.
arrayInsert(string $collection_field, string $expression_or_literal)
Add an element to a document's field, as multiple elements of a field are represented as an array. Unlike arrayAppend(), arrayInsert() allows you to specify where the new element is inserted by defining which item it is after, whereas arrayAppend() always appends the new element at the end of the array.
bind(array $placeholder_values)
Bind a parameter to the placeholder in the search condition of the modify operation.
The placeholder has the form of :NAME where ':' is a common prefix that must always exists before any NAME where NAME is the name of the placeholder. The bind method accepts a list of placeholders if multiple entities have to be substituted in the search condition of the modify operation.
The execute method is required to send the CRUD operation request to the MySQL server.
limit(int $rows)
Limit the number of documents modified by this operation. Optionally combine with skip() to define an offset value.
patch(string $document)
Takes a patch object and applies it on one or more documents, and can update multiple document properties.
replace(string $collection_field, string $expression_or_literal)
Replace (update) a given field value with a new one.
set(string $collection_field, string $expression_or_literal)
Sets or updates attributes on documents in a collection.
skip(int $position)
Skip the first N elements that would otherwise be returned by a find operation. If the number of elements skipped is larger than the size of the result set, then the find operation returns an empty set.
sort(string $sort_expr)
Sort the result set by the field selected in the sort_expr argument. The allowed orders are ASC (Ascending) or DESC (Descending). This operation is equivalent to the 'ORDER BY' SQL operation and it follows the same set of rules.
unset(array $fields)
Removes attributes from documents in a collection.